We help our sellers to make cost effective transformations in their home and increase buyer appeal.

Touchups and a fresh coat of paint can go a long way and can help make a home feel new. Not only walls, but also touching up doors and baseboards can make a huge difference to a buyer. Neutral colors are recommended, which help to brighten rooms and allow buyers to focus on the spaces themselves rather than the color of the walls. Sealing peeling paint on the exterior of your home can also add value for a potential buyer.
+++
Relaxed crystal structures (computed, from a machine-learned potential, ±1.2 kcal/mol per atom)

NaLaS2
Space group R-3m (No. 166), 12 atoms in the conventional cell
Cell: a = 4.193 Å, c = 19.745 Å
Na ×3; neighbours 6 S at 2.97 Å
La ×3; neighbours 6 S at 2.89 Å
S ×6; neighbours 3 La at 2.89 Å, 3 Na at 2.97 Å
Volume 100.2 Å³ per formula unit, formation energy -194 kcal/mol
Same arrangement of atoms: NaTmS2, NbVN2, InGeTe2, SnPbTe2

Rb4Zn7As7
Space group Cmcm (No. 63), 72 atoms in the conventional cell
Cell: a = 4.106 Å, b = 24.855 Å, c = 17.543 Å
Rb ×8; neighbours 6 As at 3.42–3.56 Å, 4 Zn at 3.82–3.88 Å, 5 Rb at 3.99–4.69 Å
Rb ×4; neighbours 6 As at 3.37 Å, 8 Zn at 3.73–3.91 Å, 4 Rb at 4.11–4.27 Å
Rb ×4; neighbours 8 As at 3.51–3.82 Å, 6 Zn at 3.98–4.13 Å, 4 Rb at 3.99–4.11 Å
Zn ×8; neighbours 4 As at 2.53–2.79 Å, 4 Zn at 2.90–3.03 Å, 4 Rb at 3.73–4.13 Å
Zn ×8; neighbours 4 As at 2.55–2.62 Å, 4 Zn at 2.87–2.90 Å, 4 Rb at 3.79–3.88 Å
Zn ×8; neighbours 4 As at 2.44–2.71 Å, 5 Zn at 2.99–3.03 Å, 3 Rb at 3.91–3.98 Å
Zn ×4; neighbours 5 As at 2.50–2.60 Å, 4 Zn at 2.99 Å
As ×8; neighbours 1 As at 2.51 Å, 3 Zn at 2.56–2.60 Å, 4 Rb at 3.56–3.82 Å
As ×8; neighbours 4 Zn at 2.53–2.56 Å, 4 Rb at 3.37–3.42 Å
As ×8; neighbours 4 Zn at 2.44–2.62 Å, 4 Rb at 3.44–3.51 Å
As ×4; neighbours 7 Zn at 2.50–2.79 Å, 2 Rb at 3.37 Å
Volume 447.6 Å³ per formula unit, formation energy -187 kcal/mol

MgFe6Sb10I6O18
Space group P1 (No. 1), 41 atoms in the conventional cell
Cell: a = 7.902 Å, b = 9.098 Å, c = 12.158 Å, α = 80.71 °, β = 85.21 °, γ = 69.53 °
Mg ×1; neighbours 3 I at 2.69–2.85 Å
Fe ×1; neighbours 3 O at 1.93–2.10 Å, 2 I at 2.98–3.03 Å
Fe ×1; neighbours 4 O at 1.92–2.17 Å, 1 I at 3.06 Å
Fe ×1; neighbours 4 O at 1.99–2.11 Å, 1 I at 3.11 Å
Fe ×1; neighbours 4 O at 2.02–2.15 Å, 2 I at 3.02–3.38 Å
Fe ×1; neighbours 5 O at 1.98–2.27 Å, 1 I at 2.92 Å
Fe ×1; neighbours 5 O at 2.06–2.19 Å, 1 I at 3.02 Å
Sb ×1; neighbours 3 O at 1.92–2.03 Å
Sb ×1; neighbours 2 O at 2.04–2.12 Å
Sb ×1; neighbours 4 O at 2.07–2.25 Å
Sb ×1; neighbours 4 O at 2.00–2.19 Å
Sb ×1; neighbours 3 O at 1.98–2.05 Å, 1 I at 3.30 Å
Sb ×1; neighbours 3 O at 1.97–2.03 Å, 1 I at 3.31 Å
Sb ×1; neighbours 4 O at 2.00–2.32 Å
Sb ×1; neighbours 4 O at 2.00–2.21 Å
Sb ×1; neighbours 3 O at 1.97–2.00 Å
Sb ×1; neighbours 3 O at 1.97–2.01 Å, 1 I at 3.30 Å
I ×1; neighbours 2 Fe at 2.92–3.02 Å
I ×1; neighbours 2 Fe at 3.02–3.11 Å, 2 Sb at 3.30–3.31 Å
I ×1; neighbours 1 Mg at 2.85 Å, 1 Fe at 3.03 Å
I ×1; neighbours 1 Mg at 2.76 Å, 2 Fe at 3.06–3.38 Å, 1 Sb at 3.30 Å
I ×1; neighbours 1 Fe at 2.98 Å
I ×1; neighbours 1 Mg at 2.69 Å
O ×1; neighbours 1 Sb at 2.00 Å, 3 Fe at 2.06–2.11 Å
O ×1; neighbours 1 Sb at 2.00 Å, 3 Fe at 2.04–2.14 Å
O ×1; neighbours 1 Fe at 1.99 Å, 2 Sb at 2.03–2.12 Å
O ×1; neighbours 1 Fe at 1.92 Å, 1 Sb at 1.92 Å
O ×1; neighbours 1 Sb at 1.99 Å, 3 Fe at 2.08–2.27 Å
O ×1; neighbours 1 Sb at 1.98 Å, 3 Fe at 2.10–2.15 Å
O ×1; neighbours 2 Sb at 1.98–2.32 Å, 2 Fe at 2.13–2.26 Å
O ×1; neighbours 2 Sb at 2.03–2.21 Å, 2 Fe at 2.19–2.25 Å
O ×1; neighbours 1 Fe at 2.02 Å, 2 Sb at 2.04–2.05 Å
O ×1; neighbours 1 Fe at 1.99 Å, 2 Sb at 2.02–2.07 Å
O ×1; neighbours 2 Sb at 2.00–2.11 Å, 1 Fe at 2.04 Å
O ×1; neighbours 1 Fe at 1.93 Å, 2 Sb at 1.97–2.18 Å
O ×1; neighbours 3 Sb at 2.00–2.25 Å
O ×1; neighbours 3 Sb at 1.97–2.19 Å
O ×1; neighbours 2 Sb at 2.01–2.04 Å, 1 Fe at 2.17 Å
O ×1; neighbours 2 Sb at 1.96 Å
O ×1; neighbours 2 Sb at 2.00 Å, 1 Fe at 2.06 Å
+++

Clean & Declutter
If your home has clutter, buyers may think there is not enough space for them. Think “less is more” when you organize and declutter. Give each room a purpose and define each space. Removing personal items such as photos help provide a blank canvas for buyers to envision their own personal belongings in the home. A good deep clean including counters, windows, and even drawers, closets and cupboards will help your home look much more appealing in buyer’s eyes. Pay close attention to how your home smells too. It is best to skip cooking bacon for breakfast if you have showings in the afternoon.

Price can vary greatly depending on the age of the home, but simple upgrades can help buyers see more value. Consider changing old hardware such as doorknobs, cabinet pulls, or outlet covers. Upgrade old lighting, ceiling fans, plumbing fixtures and window treatments. New flooring can also increase your home value and make your home more enticing to potential buyers.
Home Prep Checklist
Getting your home ready to sell takes preparation. Walking through your home like you are the buyer and seeing it for the first time gives you perspective, take notes of what you think a buyer would question or notice. Clearing out clutter, removing family photos, packing items up you don’t need every day clears out closets and remove big furniture or if you have a lot of furniture take it to storage. Less is best.
- Clean & clean & clean again, this includes bathrooms, baseboard, countertops, kitchen sinks, cabinet handles and behind, windows, appliances, faucets
- Smells can be a turn off, be aware of pet odors etc.
- Remove clutter, the stack of mail on the counter, everyone’s shoes at the door, the make up on the bathroom counter.
- Keep it simple, decorate minimally.
- Neutral colors allow Buyers to visualize themselves in the house rather than discuss how they have to paint the vibrant colors gone.
- Put away personal items like family photos, clear the refrigerator of personal pictures.
- Store oversized furniture or excessive furniture.
- Open the curtains or shades and let the light shine in. Most everyone feels better in a bright light living area.
- Plants and flowers don’t overdo. Potted plants are nice here and there but don’t line a wall with them. Fresh flowers on the dining room table is a nice touch, adds to the ambience of the room.
- Organize closets and anything you can put in storage is a good idea. Then buyers see there is plenty of room for their items.
- Most rooms need a purpose otherwise the buyer will question what it’s for. So, if you have a nook somewhere put a small desk there or a reading chair with light.
- When entering the home make sure it flows easily and buyers don’t have to dodge through tight spaces.
- The fix it list, just get it done. Items found most often are loose toilets & faucets, leaking faucets, cracked window glass, loose railing, missing light bulbs, broken lock, window hardware, service furnace, negative drainage.
- Curb appeal is so important. Buyers will drive by properties first to see if they want to view inside. If the exterior of the home and yard are in disrepair or uncared for, they will pass on it. Clean up the walkway, clean the front door, trim any shrubs, mow the lawn, weed the flower beds, add color to a dull entry with freshly planted flowers. Scrape and paint any peeling paint, stage the back patio or deck for a relaxing getaway.